Blog | Hydrosense

Unrelated to the page above, calculated results:
## Polymorphs of Sr2CaMoO6 (computed, from a machine-learned potential, ±6 kJ/mol)

1) C2/m, 136.3 Å³ per formula unit, relative energy 10.5 kJ/mol
   Sr: 12 O at 2.49–3.36 Å
   Ca: 6 O at 2.26–2.29 Å
   Mo: 6 O at 1.91 Å
   O: 1 Mo at 1.91 Å, 1 Ca at 2.26 Å, 4 Sr at 2.56–3.30 Å
   O: 1 Mo at 1.91 Å, 1 Ca at 2.29 Å, 4 Sr at 2.49–3.36 Å
2) P2_1/c, 136.1 Å³ per formula unit, relative energy 0.0 kJ/mol
   Sr: 9 O at 2.49–3.31 Å
   Ca: 6 O at 2.28–2.30 Å
   Mo: 6 O at 1.91 Å
   O: 1 Mo at 1.91 Å, 1 Ca at 2.28 Å, 3 Sr at 2.49–3.31 Å
   O: 1 Mo at 1.92 Å, 1 Ca at 2.30 Å, 3 Sr at 2.52–2.88 Å
   O: 1 Mo at 1.91 Å, 1 Ca at 2.28 Å, 3 Sr at 2.51–2.85 Å
3) Fm-3m, 138.3 Å³ per formula unit, relative energy 66.5 kJ/mol
   Sr: 12 O at 2.91 Å
   Ca: 6 O at 2.21 Å
   Mo: 6 O at 1.90 Å
   O: 1 Mo at 1.90 Å, 1 Ca at 2.21 Å, 4 Sr at 2.91 Å

## Polymorphs of Sr2CaN2 (±0.8 kcal/mol)

1) P-3m1, 115.2 Å³ per formula unit, relative energy 0.0 kcal/mol
   Sr: 3 N at 2.46 Å
   Ca: 6 N at 2.68 Å
   N: 3 Sr at 2.46 Å, 3 Ca at 2.68 Å

2) Cmce, 136.5 Å³ per formula unit, relative energy 21.1 kcal/mol
   Sr: 3 N at 2.49 Å
   Sr: 5 N at 2.54–3.04 Å
   Ca: 2 N at 2.19–2.24 Å
   N: 1 Ca at 2.24 Å, 4 Sr at 2.49–3.04 Å
   N: 1 Ca at 2.19 Å, 4 Sr at 2.50–2.85 Å

## Polymorphs of Sr2CaTi3O9 (±7 meV/atom)

1) P4/mmm, 174.1 Å³ per formula unit, relative energy 11 meV/atom
   Sr: 12 O at 2.74–2.76 Å
   Ca: 12 O at 2.71–2.74 Å
   Ti: 6 O at 1.91–1.95 Å
   O: 2 Ti at 1.91–1.95 Å, 0 to 4 Ca at 2.71–2.74 Å, 0 to 4 Sr at 2.74–2.76 Å
2) P1, 174.0 Å³ per formula unit, relative energy 0 meV/atom
   Sr: 12 O at 2.48–3.10 Å
   Ca: 12 O at 2.42–3.12 Å
   Ti: 6 O at 1.86–2.08 Å
   O: 2 Ti at 1.86–2.08 Å, 0 to 4 Ca at 2.42–3.12 Å, 0 to 4 Sr at 2.48–3.10 Å
3) Pm, 174.0 Å³ per formula unit, relative energy 0 meV/atom
   Sr: 12 O at 2.47–3.09 Å
   Ca: 12 O at 2.41–3.14 Å
   Ti: 6 O at 1.85–2.09 Å
   O: 2 Ti at 1.85–2.09 Å, 0 to 4 Ca at 2.41–3.14 Å, 0 to 4 Sr at 2.47–3.09 Å


XN3 (I4/mcm), X = K, Rb and Cs (calculated, from a machine-learned potential, ±0.05 eV/atom)

| compound | a (Å) | c (Å) | energy of formation (eV/atom) |
| --- | --- | --- | --- |
| KN3 | 6.038 | 6.969 | −0.031 |
| RbN3 | 6.227 | 7.416 | −0.031 |
| CsN3 | 6.460 | 7.976 | −0.046 |
The page goes on here.

Is following Legionella Legislation enough?

Written by Hayley | Dec 3, 2021 11:30:00 AM


What is the purpose of health and safety legislation?

Health and safety legislation is set in order to create a bare minimum requirement for the protection of people’s lives and their health.  The legislation ‘sets the bar’ below which no person or organisation should ever venture. In the UK, for example, there is the ACOP L8 guidance. If this is not followed by business owners or landlords it can result in their prosecution for breaching health and safety law.  

Is following legislation enough?

When Hydrosense did a recent survey on Twitter we discovered 10.6% of respondents just follow legislation when it comes to Legionella testing. 

The problem with this is twofold: 

Firstly, aiming at any compliance bar makes it much more likely you will make a mistake and slip out of compliance, in this case with perhaps catastrophic consequences to peoples’ lives and dramatic legal consequences to yourself and/or your organisation. Doing more than legislation requires is a great way to keep people safer and cover yourself legally.

For instance, many cooling towers in the UK and Europe are required to be tested quarterly. If you book the test exactly 3 months to the day from the last test, any cancellation or delay will mean you were not in compliance. Therefore, opening up a significant amount of personal or organisation legal risk.  

Secondly, when it comes to Legionella risk there are a lot of things out of your immediate control that can cause serious problems. In one of the most wide-ranging studies of Legionnaires’ disease outbreaks ever undertaken, all North American outbreaks over a 15 year period were studied in a paper published by the US Centers for Disease Control and Prevention. In the paper they determined that the outbreaks occurred because of process failures (65%), human errors (52%), equipment failures (35%), external conditions (35%), or a combination of these (48%).1  

We can all recognise that these sorts of problems can happen in any project or undertaking. Given time, they are inevitable. However, bear in mind that legislation does not understand your business, its circumstances, nor whether or not it may be likely to be a victim of, for instance, an unmanaged external change. It is important to note that the Legionella risk relating to ALL of these root causes of outbreaks could be detected by testing before an outbreak occurs. You may not be able to control all the potential changes that could occur to a complex water system, but you can always check if your water system is safe.  

In short, do not follow legislation on Legionella testing as if it will cover every eventuality, treat legislation it as an indication of the bare minimum you must do for Legionella risk management.  

Pasted in at this point: a table of results
+++
## Mixtures of solids and their lowest-energy products at 0 K (computed, from a machine-learned potential)

4 Hg2I2 + 3 TaI5 ⟶ 8 HgI2 + Ta3I7
Formation energies (kJ/mol): Hg2I2 -114.9; TaI5 -293.4; HgI2 -105.0; Ta3I7 -538.9.
ΔE = 8×(-105.0) + 1×(-538.9) − 4×(-114.9) − 3×(-293.4) ≈ -39 ± 20 kJ/mol

EuTe + Al2Te3: no products of lower energy found

EuS + Na2S: no products of lower energy found


3 Hg2I2 + 2 Pm ⟶ 6 Hg + 2 PmI3   -8.89 ± 0.3 eV
ThS2 + Re: no products of lower energy found
ZnTe + Sn: no products of lower energy found
2 TiI4 + 2 Hf ⟶ Ti + 2 HfI3 + TiI2   -2.62 ± 0.2 eV


## Relaxed crystal structures (±1.2 kcal/mol per atom)

K2HgAsI6
Space group Fm-3m (No. 225), 40 atoms in the conventional cell
Cell: a = 11.641 Å
K ×8 at 0.2500 0.2500 0.7500; neighbours 12 I at 4.12 Å
Hg ×4 at 0.0000 0.0000 0.5000; neighbours 6 I at 2.98 Å
As ×4 at 0.0000 0.0000 0.0000; neighbours 6 I at 2.84 Å
I ×24 at 0.2437 0.0000 0.0000; neighbours 1 As at 2.84 Å, 1 Hg at 2.98 Å, 4 K at 4.12 Å
Volume 394.4 Å³ per formula unit, formation energy -164 kcal/mol
Same arrangement of atoms: Cs2CuAlCl6, Ca2YNbO6, Ba2NdPuO6, Rb2LiEuCl6

K2ZrF6
Space group Cmcm (No. 63), 36 atoms in the conventional cell
Cell: a = 6.536 Å, b = 11.371 Å, c = 6.834 Å
K ×8 at 0.5000 0.3445 0.9998; neighbours 11 F at 2.68–3.34 Å
Zr ×4 at 0.0000 0.4483 0.7500; neighbours 8 F at 2.03–2.21 Å
F ×8 at 0.5000 0.1003 0.5476; neighbours 2 Zr at 2.11–2.21 Å, 3 K at 2.80–3.34 Å
F ×8 at 0.6906 0.1993 0.2500; neighbours 1 Zr at 2.09 Å, 4 K at 2.68 Å
F ×8 at 0.7072 0.4911 0.2500; neighbours 1 Zr at 2.03 Å, 4 K at 2.74–2.87 Å
Volume 127.0 Å³ per formula unit, formation energy -759 kcal/mol

NaVCPO7
Space group P2_1/m (No. 11), 22 atoms in the conventional cell
Cell: a = 5.110 Å, b = 6.297 Å, c = 8.832 Å, β = 90.31 °
Na ×2 at 0.9123 0.2500 0.1082; neighbours 5 O at 2.31–2.91 Å
V ×2 at 0.7722 0.7500 0.3381; neighbours 6 O at 1.80–1.99 Å, 1 C at 2.40 Å
P ×2 at 0.7252 0.2500 0.4291; neighbours 4 O at 1.52–1.55 Å
C ×2 at 0.6110 0.7500 0.0828; neighbours 3 O at 1.22–1.33 Å, 1 V at 2.40 Å
O ×2 at 0.4710 0.2500 0.0475; neighbours 1 C at 1.22 Å, 2 Na at 2.31–2.91 Å
O ×2 at 0.8631 0.7500 0.1193; neighbours 1 C at 1.33 Å, 1 V at 1.99 Å, 1 Na at 2.32 Å
O ×2 at 0.4694 0.7500 0.2063; neighbours 1 C at 1.31 Å, 1 V at 1.93 Å
O ×2 at 0.0834 0.7500 0.4342; neighbours 1 P at 1.55 Å, 1 V at 1.80 Å
O ×2 at 0.4491 0.2500 0.4911; neighbours 1 P at 1.52 Å, 1 V at 1.89 Å
O ×4 at 0.7812 0.0588 0.3290; neighbours 1 P at 1.52 Å, 1 V at 1.95 Å, 1 Na at 2.39 Å
Volume 142.1 Å³ per formula unit, formation energy -554 kcal/mol

NaBa2Sn6As6
Space group C2/m (No. 12), 30 atoms in the conventional cell
Cell: a = 7.176 Å, b = 12.424 Å, c = 9.539 Å, β = 104.55 °
Ba ×4 at 0.5000 0.1666 0.5000; neighbours 6 As at 3.23 Å, 3 Ba at 4.14 Å, 3 Na at 4.14 Å, 6 Sn at 4.21 Å
Na ×2 at 0.0000 0.0000 0.5000; neighbours 6 As at 3.16 Å, 6 Ba at 4.14 Å
Sn ×8 at 0.7056 0.8309 0.1239; neighbours 3 As at 2.73–2.77 Å, 3 Sn at 3.29–3.31 Å, 2 Ba at 4.21 Å
Sn ×4 at 0.2124 0.0000 0.1221; neighbours 3 As at 2.74–2.77 Å, 3 Sn at 3.31–3.34 Å, 2 Ba at 4.22 Å
As ×4 at 0.4017 0.0000 0.7307; neighbours 3 Sn at 2.73–2.77 Å, 1 Na at 3.16 Å, 2 Ba at 3.23 Å
As ×8 at 0.4144 0.6622 0.7309; neighbours 3 Sn at 2.73–2.77 Å, 1 Na at 3.16 Å, 2 Ba at 3.23 Å
Volume 411.6 Å³ per formula unit, formation energy -186 kcal/mol

-----

## Relaxed crystal structure (computed, from a machine-learned potential, ±0.7 kcal/mol per atom)

PbBO3
+++
The page goes on here.

Aim above the legislative ‘bar’, not at it, as it is too easy to then slip below and become non-compliant.

Have even higher standards than legislation to protect yourself, your organisation, its employees, its customers and the general public.  

Despite more stringent legislation and guidelines in our industry the US is facing a 900% increase in Legionnaires’ disease since 2000 and the EU is facing a 500% increase in the same time period. As an industry we need to do more, but those merely aiming at the bar need to do a lot more.